Cyprus linked to scam by Ukrainian lender Privatbank

Cyprus has been named in an internal lending scam and money laundering scandal involving Ukrainian lender Privatbank, nationalised in 2016.

In a case filed with the District Court, Southern District of Florida, the US Justice Department alleges that Cyprus was used as a conduit by Privatbank’s former owners to launder and then transfer millions to the United States and elsewhere.

According to ‘The Kyiv Independent’, the US DOJ filed a civil forfeiture complaint on January 20, with the intention of seizing $6 million from Ukrainian oligarch Ihor Kolomoisky’s businesses, allegedly obtained with money stolen and laundered from PrivatBank.

Federal prosecutors say Kolomoisky’s businesses received the $6 million as proceeds from the sale of an office building in Dallas that was bought and improved with laundered money.

The Ukrainian newspaper said US federal officials accused Kolomoisky and his associates of laundering hundreds of millions of dollars in stolen money through his web of companies in the United States that own commercial and industrial properties in numerous states.

A total of $5.5 billion was allegedly stolen through insider lending schemes from PrivatBank, Ukraine’s biggest lender, when Kolomoisky and fellow oligarch Gennadiy Boholyubov used to own it.

“The complaints allege that they laundered a portion of the criminal proceeds using an array of shell companies’ bank accounts, primarily at PrivatBank’s Cyprus branch, before they transferred the funds to the United States,” the Justice Department stated.

Kolomoisky has repeatedly denied wrongdoing. He has said that his U.S. properties were bought with money he made from legitimate business deals.

In civil forfeiture, law enforcement officials seize assets believed to be associated with criminal activity. Kolomoisky and his associates have not been charged with a crime but the forfeiture complaints directly accuse the oligarch of fraud and money laundering. Kolomoisky remains under federal investigation and experts believe that criminal charges are a matter of time.

Under the subheading ‘Factual Allegations,’ the civil forfeiture application filed in the United States reads:

“The mechanics of the scheme were complex. Kolomoisky and Boholiubov used a substantial collection of companies they owned or controlled to apply for loans from PrivatBank. A ‘special’ credit committee at the bank approved the loans, despite misrepresentations in the applications.

## Crystal structures (computed, ±0.07 eV per atom)

### MgCu2Mn4O8
Space group P1 (No. 1), 15 atoms in the conventional cell
Cell: a = 5.714 Å, b = 5.846 Å, c = 6.268 Å, α = 62.97 °, β = 65.67 °, γ = 88.99 °
Mg ×1; neighbours 4 O at 1.94–1.99 Å
Mn ×1; neighbours 4 O at 2.00–2.13 Å
Mn ×1; neighbours 6 O at 1.90–2.38 Å, 2 Mn at 2.74–2.81 Å
Mn ×1; neighbours 5 O at 1.86–2.23 Å, 1 Mn at 2.74 Å
Mn ×1; neighbours 5 O at 1.90–2.25 Å, 1 Mn at 2.81 Å
Cu ×1; neighbours 4 O at 1.90–2.37 Å, 1 Cu at 2.29 Å
Cu ×1; neighbours 4 O at 1.90–2.31 Å, 1 Cu at 2.29 Å
O ×1; neighbours 2 Mn at 1.91–1.96 Å, 1 Mg at 1.99 Å
O ×1; neighbours 2 Mn at 1.90 Å, 2 Cu at 1.90–2.31 Å
O ×1; neighbours 2 Mn at 1.86–2.13 Å, 1 Mg at 1.98 Å
O ×1; neighbours 2 Mn at 1.90–2.00 Å, 1 Mg at 1.94 Å, 1 Cu at 1.99 Å
O ×1; neighbours 2 Cu at 1.90–2.37 Å, 2 Mn at 1.92 Å
O ×1; neighbours 2 Mn at 1.88–2.01 Å, 1 Mg at 1.94 Å, 1 Cu at 1.98 Å
O ×1; neighbours 1 Cu at 1.97 Å, 4 Mn at 2.04–2.25 Å
O ×1; neighbours 1 Cu at 1.91 Å, 4 Mn at 2.00–2.38 Å
Volume 166.2 Å³ per formula unit, formation energy -25.96 eV per formula unit

### SrTi7N10
Space group Pc (No. 7), 36 atoms in the conventional cell
Cell: a = 6.105 Å, b = 6.190 Å, c = 12.654 Å, β = 91.67 °
Sr ×2; neighbours 6 N at 2.37–3.27 Å
Ti ×2; neighbours 5 N at 1.84–2.35 Å, 1 Ti at 2.86 Å
Ti ×2; neighbours 5 N at 1.83–2.35 Å, 1 Ti at 2.86 Å
Ti ×2; neighbours 5 N at 1.79–2.14 Å, 2 Ti at 2.87–2.89 Å
Ti ×2; neighbours 5 N at 1.87–2.10 Å, 1 Ti at 2.89 Å
Ti ×2; neighbours 5 N at 1.82–2.11 Å, 1 Ti at 2.88 Å
Ti ×2; neighbours 5 N at 1.82–2.08 Å, 1 Ti at 2.88 Å
Ti ×2; neighbours 5 N at 1.82–2.03 Å, 1 Ti at 2.87 Å
N ×2; neighbours 2 Ti at 1.82–1.84 Å, 1 Sr at 2.53 Å
N ×2; neighbours 3 Ti at 1.87–2.07 Å, 1 Sr at 2.63 Å
N ×2; neighbours 3 Ti at 1.82–2.02 Å
N ×2; neighbours 2 Ti at 1.79–1.83 Å, 1 Sr at 2.37 Å
N ×2; neighbours 4 Ti at 2.03–2.08 Å
N ×2; neighbours 3 Ti at 1.82–2.01 Å, 1 Sr at 2.55 Å
N ×2; neighbours 4 Ti at 2.03–2.14 Å, 1 Sr at 2.77 Å
N ×2; neighbours 4 Ti at 2.04–2.09 Å, 1 Sr at 3.27 Å
N ×2; neighbours 5 Ti at 2.03–2.35 Å
N ×2; neighbours 5 Ti at 2.03–2.35 Å
Volume 239.0 Å³ per formula unit, formation energy -23.16 eV per formula unit

### U2Ru2RhSi5
Space group C2/c (No. 15), 40 atoms in the conventional cell
Cell: a = 11.115 Å, b = 11.720 Å, c = 5.647 Å, β = 118.71 °
U ×8; neighbours 10 Si at 2.96–3.28 Å, 5 Ru at 2.98–3.52 Å, 2 Rh at 3.36–3.41 Å, 4 U at 3.87–4.26 Å
Si ×8; neighbours 1 Ru at 2.35 Å, 2 Rh at 2.41–2.49 Å, 2 Si at 2.51–2.54 Å, 4 U at 2.96–3.14 Å
Si ×4; neighbours 4 Ru at 2.39–2.44 Å, 4 U at 2.97–3.22 Å
Si ×4; neighbours 2 Ru at 2.34 Å, 1 Rh at 2.41 Å, 2 Si at 2.51 Å, 4 U at 3.07–3.28 Å
Si ×4; neighbours 2 Ru at 2.46 Å, 2 Si at 2.54 Å, 1 Rh at 2.61 Å, 4 U at 3.08–3.18 Å
Ru ×8; neighbours 5 Si at 2.34–2.46 Å, 5 U at 2.98–3.52 Å, 1 Ru at 3.06 Å
Rh ×4; neighbours 6 Si at 2.41–2.61 Å, 2 Rh at 2.82 Å, 4 U at 3.36–3.41 Å
Volume 161.3 Å³ per formula unit, formation energy -7.18 eV per formula unit

### MgTb2Mo2Cl2O8
Space group C2 (No. 5), 30 atoms in the conventional cell
Cell: a = 10.608 Å, b = 7.077 Å, c = 6.874 Å, β = 110.03 °
Tb ×4; neighbours 6 O at 2.26–2.50 Å, 2 Cl at 2.87–2.96 Å
Mg ×2; neighbours 4 O at 2.10–2.16 Å, 2 Cl at 2.54 Å
Mo ×4; neighbours 4 O at 1.81–1.83 Å
Cl ×4; neighbours 1 Mg at 2.54 Å, 2 Tb at 2.87–2.96 Å
O ×4; neighbours 1 Mo at 1.83 Å, 1 Mg at 2.10 Å, 1 Tb at 2.35 Å
O ×4; neighbours 1 Mo at 1.81 Å, 2 Tb at 2.30–2.50 Å
O ×4; neighbours 1 Mo at 1.83 Å, 1 Mg at 2.16 Å, 1 Tb at 2.29 Å
Back to the piece.

“The loan proceeds were then divided, combined, and transferred through a vast network of companies, generally using accounts at PrivatBank’s Cyprus branch, to disguise their nature, source, ownership, and control. Eventually, the money was sent all over the world. When the loans came due, other loans were often used to pay off the old loans, or, in some cases, they were repaid with income from the use of the misappropriated funds.”

Elsewhere the filing states:

“Many of the shell companies used the same address. For instance, in ‘Know Your Customer’ records provided to PrivatBank, at least 56 separate entities claimed to be located at Archiepiskopou Makariou Ill Avenue, 155 Proteas House in Limassol, Cyprus.”

The US Justice Department press release and filing are available here:

Following the Russian invasion last week, Ukraine’s central bank temporarily suspended the country’s currency market, limited the withdrawal of cash and prohibited the issuance of foreign currencies to the general public after the nation declared martial law.
